Using Processes as Services

A process can expose service operations that external clients or other processes can invoke - for example, to start an instance of a process, to inject a piece of data into an existing process instance, or to trigger an event in an existing process instance.

'''
## Crystal structures (computed, machine-learned potential, ±0.05 eV per atom)

### NaCoLaTbO6
Space group F-43m (No. 216), 40 atoms in the conventional cell
Cell: a = 7.854 Å
Na ×4 at 0.5000 0.0000 0.0000; neighbours 12 O at 2.78 Å
La ×4 at 0.5000 0.5000 0.0000; neighbours 12 O at 2.78 Å
Tb ×4 at 0.7500 0.7500 0.7500; neighbours 6 O at 2.08 Å
Co ×4 at 0.2500 0.7500 0.7500; neighbours 6 O at 1.85 Å
O ×24 at 0.4852 0.7500 0.7500; neighbours 1 Co at 1.85 Å, 1 Tb at 2.08 Å, 2 Na at 2.78 Å, 2 La at 2.78 Å
Volume 121.1 Å³ per formula unit, formation energy -24.25 eV per formula unit
Same arrangement of atoms: CaMgPrBiO6, SrSnVWO6, BaCaSmNbO6, CaPrCrHfO6

### NaZr2TiF11
Space group C2/m (No. 12), 30 atoms in the conventional cell
Cell: a = 9.184 Å, b = 6.808 Å, c = 7.798 Å, β = 116.03 °
Na ×2 at 0.5000 0.5000 0.0000; neighbours 8 F at 2.20–2.74 Å
Zr ×4 at 0.4989 0.0000 0.7679; neighbours 7 F at 1.95–2.14 Å
Ti ×2 at 0.0000 0.0000 0.5000; neighbours 6 F at 2.11 Å
F ×8 at 0.4891 0.7103 0.6953; neighbours 1 Zr at 2.04 Å, 1 Ti at 2.12 Å, 1 Na at 2.74 Å
F ×2 at 0.5000 0.0000 0.5000; neighbours 2 Zr at 2.09 Å
F ×4 at 0.5000 0.1687 0.0000; neighbours 2 Zr at 2.14 Å, 1 Na at 2.26 Å
F ×4 at 0.7448 0.0000 0.3503; neighbours 1 Zr at 2.01 Å, 1 Ti at 2.11 Å
F ×4 at 0.7351 0.0000 0.8921; neighbours 1 Zr at 1.95 Å, 1 Na at 2.20 Å
Volume 219.1 Å³ per formula unit, formation energy -55.57 eV per formula unit

### ZnFeBiO5
Space group Pbca (No. 61), 64 atoms in the conventional cell
Cell: a = 5.096 Å, b = 15.397 Å, c = 10.040 Å
Zn ×8 at 0.9531 0.9870 0.3552; neighbours 4 O at 1.96–2.03 Å
Fe ×8 at 0.3641 0.1274 0.3379; neighbours 6 O at 1.96–2.09 Å
Bi ×8 at 0.7353 0.7010 0.8686; neighbours 7 O at 2.09–2.36 Å
O ×8 at 0.0529 0.2105 0.2908; neighbours 2 Fe at 2.06–2.09 Å, 2 Bi at 2.15–2.36 Å
O ×8 at 0.8042 0.5864 0.9983; neighbours 1 Fe at 1.96 Å, 1 Zn at 1.98 Å, 1 Bi at 2.22 Å
O ×8 at 0.0619 0.6323 0.7884; neighbours 1 Zn at 2.03 Å, 2 Bi at 2.09–2.13 Å
O ×8 at 0.1557 0.0526 0.2178; neighbours 2 Fe at 1.96–1.98 Å, 2 Zn at 1.96–2.00 Å
O ×8 at 0.5455 0.2956 0.9697; neighbours 1 Fe at 2.00 Å, 2 Bi at 2.10–2.16 Å
Volume 98.5 Å³ per formula unit, formation energy -9.79 eV per formula unit

### SnBi4Te7
Space group P-3m1 (No. 164), 12 atoms in the conventional cell
Cell: a = 4.389 Å, c = 23.798 Å
Sn ×1 at 0.0000 0.0000 0.0000; neighbours 6 Te at 3.12 Å
Bi ×2 at 0.6667 0.3333 0.1625; neighbours 6 Te at 3.06–3.26 Å
Bi ×2 at 0.6667 0.3333 0.4154; neighbours 6 Te at 3.06–3.24 Å
Te ×1 at 0.0000 0.0000 0.5000; neighbours 6 Bi at 3.24 Å
Te ×2 at 0.6667 0.3333 0.9237; neighbours 3 Sn at 3.12 Å, 3 Bi at 3.26 Å
Te ×2 at 0.0000 0.0000 0.7656; neighbours 3 Bi at 3.06 Å
Te ×2 at 0.6667 0.3333 0.6570; neighbours 3 Bi at 3.06 Å
Volume 397.0 Å³ per formula unit, formation energy -2.36 eV per formula unit
Same arrangement of atoms: PbBi4Te7, GeBi4Te7, PbSb4Te7

### Mg17Ce2Ru4
Space group I-42m (No. 121), 46 atoms in the conventional cell
Cell: a = 9.819 Å, c = 10.017 Å
Ce ×4 at 0.5000 0.5000 0.8495; neighbours 4 Ru at 2.33–3.92 Å, 1 Ce at 3.02 Å, 13 Mg at 3.36–4.11 Å
Mg ×2 at 0.0000 0.0000 0.0000; neighbours 12 Mg at 3.08–3.51 Å, 2 Ce at 3.50 Å
Mg ×8 at 0.6789 0.0000 0.5000; neighbours 2 Ru at 2.78 Å, 7 Mg at 2.90–3.51 Å, 2 Ce at 3.50 Å
Mg ×8 at 0.7837 0.7837 0.9302; neighbours 2 Ru at 2.74–2.86 Å, 9 Mg at 2.90–3.30 Å, 2 Ce at 4.02–4.11 Å
Mg ×16 at 0.2041 0.4465 0.6900; neighbours 2 Ru at 2.78–2.90 Å, 9 Mg at 3.01–3.51 Å, 1 Ce at 3.36 Å
'''
-- end --

Exposed services are defined by Web Service Definition Language (WSDL) documents, which describe the services offered by a supplier and the messages that a client must use to access those services.

An external client can use the WSDL to consume the service provided by the process, without requiring any knowledge of the process itself - such as the process name or process id.

Note: TIBCO Business Studio supports both contract-first and contract-last styles of service development for processes
  • Contract-last - TIBCO Business Studio automatically generates a WSDL document for any process that exposes a service operation.
  • Contract-first - A process can import a WSDL document and define/map events and tasks for the operations and messages defined in the WSDL.

See the TIBCO Business Studio BPM Implementation guide for more information about how to expose or invoke service operations from a process.

This facilitates the easy integration of processes into enterprise-wide SOA solutions, as shown in the example below.

Processes as Services- an Example

In this example, MortgageManager is an external application that provides web-based mortgage services to customers. ValidateApp and ProcessApp are process-based applications hosted by TIBCO ActiveMatrix BPM.

Communication between MortgageManager, ValidateApp and ProcessApp is controlled by WSDL documents.

When a customer applies for a mortgage online:
  1. A customer fills in the forms provided by MortgageManager.
  2. MortgageManager passes the details of the application to ValidateApp.
  3. The WSDL file that defines the required message exchange is provided by the ValidateApp process. For example:
    Note that MortgageManager requires no internal knowledge of the ValidateApp process. It can interact with the process by using familiar business concepts (Application, Customer and Status) and business operations (RequestMortgage).
  4. ValidateApp determines if the application is valid and returns the status to MortgageManager. If the application is valid, ValidateApp passes it to ProcessApp, which processes the application, generates a mortgage offer and sends that to the customer.
  5. Similarly, ValidateApp communicates withProcessApp using the WSDL file provided by ProcessApp. Neither process requires any internal knowledge of the other process.
    Note: All access to TIBCO ActiveMatrix BPM must be by an authenticated user. This means that when MortgageManager invokes the ValidateApp service, and when ValidateApp invokes the ProcessApp service, the message header in each case must include the encoded username and password of an authenticated user. If it does not, the service invocation will fail. (See Authentication .)